(7 years ago)
Written StatementsI am delighted to announce the publication of “Culture is Digital”. A link to the report can be found here: https://www.gov.uk/government/publications/culture-is-digital.
The UK’s future will be at the nexus of our artistic and cultural creativity and our technical brilliance. The UK has a proud history of both cultural and technological excellence: from its world class museums, historic buildings, monuments, theatres and festivals to being a pioneer of computing and its role in the development of artificial intelligence which have changed the world. Today, the UK ranks second globally in terms of the soft power it projects through its cultural offering with cultural organisations and practitioners contributing £27 billion to the economy. Meanwhile the digital sector contributes £117 billion to the economy and remains one of the fastest growing segments of the economy.
Aligning with the aim of the Government’s industrial strategy to build on the UK’s strengths, and capitalise on the opportunities before us, our “Cultural is Digital” report looks to build on the twin UK strengths of creative and technology skills, focusing on the use of digital technology to drive our creative sector’s global status and engage audiences with new creative experiences.
“Culture is Digital” focuses on three themes: how cultural organisations can better use technology and data to serve audiences; improving the digital skills of the sector; and a future strategy section on the need to engage with new technology and for there to be many more collaborations between technology and cultural organisations of all sizes.
The cultural and technology sectors have together come forward with 12 policy commitments within the report to help mainline technology within the cultural sector. This report marks a staging process in the overall goal of embedding technology and digital skills in the cultural sector, and Government will continue to monitor progress and offer support. By delivering on each of the elements of this report, I believe we will cement our position as a world-leading cultural power and thrill even more audiences.
(7 years ago)
Written StatementsOn 9 January 2014, the United Kingdom signed a compulsory prisoner transfer agreement with Nigeria. As part of this agreement, eligible prisoners serving criminal sentences in Nigeria and the UK can be returned to complete their sentences in their respective countries. In support of this, and to help improve the capacity of the Nigerian prison service, the Government have agreed to build a UN compliant 112 bed wing in Kiri Kiri Prison, Lagos. Tenders have been placed and a supplier identified to conduct the building work, alongside project support and monitoring and evaluation, bringing the total cost to £695,525. This project is funded from the CSSF (conflict, stability and security fund) migration returns fund.
The provision of this assistance is in line with the Government’s security and stability objectives in West Africa. FCO officials carry out regular reviews of our programmes in Nigeria to ensure funding is directed only to approved recipients.
(7 years ago)
Written StatementsThe EU Justice and Home Affairs Council of Ministers will meet on 8 and 9 March in Brussels. I will represent the UK for interior day.
Interior day (8 March) will begin with a discussion on co-operation between common security and defence policy (CSDP) operations and EU JHA agencies. This work aims to join up the activity of JHA agencies more effectively with EU security and defence missions in third countries. The Government support improving co-operation in this area and I will endorse this work.
This will be followed by an exchange of views on the implementation of the directive on the use of passenger name record (PNR) data. The UK has existing capability for processing PNR data in Europe, was at the forefront of advocating the need for an EU tool in this area, and continues to offer advice and support to member states in the development of their own capabilities.
There will be an exchange of views on co-operation with the western Balkans in the area of internal security and counter-terrorism. Ministers will discuss how to help build capacities in the western Balkans and to facilitate co-operation against threats from organised crime and terrorism, in light of the EU Commission’s western Balkans strategy, published in February. The Government broadly support these high-level counter-terrorism and countering violent extremism objectives and recognise the importance of effective work in these areas in the western Balkans.
Over lunch, Ministers will discuss ways of combating terrorist content online. I will share recent global developments made in preventing terrorist use of the internet. This includes developments within industry, which have been driven by our efforts in the UK and through partnerships including with EU member states and the Commission. I will also note the progress made by the Global Internet Forum to Counter Terrorism and the complementary role it plays with the EU internet forum. I will also update Ministers on the Home Secretary’s recent visit to see the US tech industry in Silicon Valley, where she discussed how to make sure terrorist use of the internet does not simply shift to less well-resourced platforms as the large companies clean up their act.
In the afternoon, Interior Ministers will discuss JHA agencies’ role in counter-terrorism. Discussion will focus on the potential future strategic direction of co-operation, including between JHA agencies; improving engagement with priority third countries; and increasing the number of CT experts based within the agencies. The Government are broadly supportive of these measures, which will enhance co-operation and increase expertise, and which in turn will make better use of the existing mechanisms and structures.
There will then be a policy debate on the proposed regulation on establishing a framework for interoperability between EU information systems. The legislation aims to create a more joined-up approach to EU JHA databases to prevent criminals and terrorists exploiting the gaps between them. The Government are assessing if these proposals would provide benefits to the UK, in particular if they would make UK law enforcement agencies’ searching of data more efficient and represent value for money. These considerations will then inform whether the UK will opt in to the new systems.
On migration, the presidency will update on progress and the way forward on managing Mediterranean migration to build upon the concerted efforts across the EU last year which saw a marked reduction in the number of flows arriving in Europe in 2017. The UK supports the proposals as they align with our “whole of route” approach, which seeks to intervene at every stage of the migrant journey to reduce illegal migration and promote safe and orderly migration. I will be highlighting recent UK efforts in this space, including our record on resettlement having now resettled over 10,000 vulnerable refugees who have fled the Syrian crisis since 2014 as part of our commitment to resettle 20,000 refugees by 2020.
Justice day (9 March) will begin with a discussion on whether the recast of the Brussels lla regulation should include a provision that obliges member states to ensure central authorities have sufficient financial and human resources to fulfil their role. The Government support adequate resourcing of central authorities, but do not believe that a provision to that effect should be included in the proposal, as such matters should be for member states to decide.
A general approach will be sought for the proposed directive on combating fraud and counterfeiting of non-cash means of payment, which aims to address the shortfalls of existing EU legislation in addressing the challenges in this area from organised crime. The UK has not opted in to this directive.
The presidency will give an update on the preparatory steps needed to be taken to ensure that the European Public Prosecutor’s Office (EPPO) becomes operational in 2020. As the UK will not be participating in the EPPO, we will not intervene on this item.
The Commission will then provide an update on its work to improve law enforcement access to cross-border e-evidence. We expect the Commission to propose a legislative proposal in this area in March. The Government recognise that this is an important issue to address but we want to ensure that the proposals do not duplicate any of the existing or proposed EU legislation or other international agreements in this space and that they do not jeopardise the existing practical co-operation we have with communication service providers.
The working lunch will discuss radicalisation in prisons. This is an opportunity to highlight the UK’s approach to counter-terrorism and counter-extremism in prisons, and our commitment to working closely with our European partners to respond to common challenges in this area.
In addition to the substantive agenda items, the Commission will present to Justice Ministers its recommendation on illegal content on online platforms and its impact on the work under the code of conduct on countering illegal hate speech.
(7 years ago)
Written StatementsToday, I am pleased we are laying before both Houses the Government’s response to the 17th report of the Committee on Standards in Public Life on intimidation in public life.
In July 2017, I asked the independent Committee on Standards in Public Life to undertake a review into the issue of abuse and intimidation experienced by parliamentary candidates, including those who stood in the 2017 general election campaign. Concerns were highlighted by those across the political spectrum. The Committee published a comprehensive report in December.
The Government would like to again thank the Committee for their considered and thorough report. Today we publish the Government's response to the report, which addresses the roles of the main players—Government, social media, the law, policing and prosecution, and political parties—and the range of actions the Government will take in both the immediate and longer-term.
It is not just politicians who have experienced unwarranted abuse—it has included journalists and other prominent figures in public life. Everyone deserves to be treated with tolerance and respect, and the British liberties of freedom of speech and freedom of association must always operate within the law. All those in public life need to demonstrate their opposition to intimidation and call it out, and report it when they see it. We must all work together to combat this issue.

Request.
How many lines further on contain "C1CC1"?

Material.
Geometry and vibrations of CC(=O)Nc1cccc(NC(=O)CO)c1, C10H12N2O3 (computed, isolated molecules, Å, at the energy minimum)

Harmonic vibrations (cm^-1): 30, 33, 48, 65, 73, 85, 87, 164, 244, 254, 267, 294, 347, 374, 413, 442, 460, 526, 538, 540, 596, 608, 614, 636, 676, 701, 735, 793, 801, 898, 902, 938, 971, 991, 992, 1014, 1038, 1040, 1058, 1120, 1139, 1188, 1199, 1243, 1267, 1273, 1278, 1322, 1339, 1368, 1404, 1444, 1473, 1480, 1498, 1511, 1520, 1574, 1595, 1656, 1663, 1757, 1760, 3012, 3046, 3054, 3127, 3171, 3173, 3201, 3227, 3262, 3613, 3638, 3696
Zero-point energy: 566 kJ/mol
Entropy at 298.15 K (vibrations below 60 cm^-1 counted as 60): 518.9 J/(mol K)
Rotational constants (GHz): 1.283, 0.260, 0.217

27
CC(=O)Nc1cccc(NC(=O)CO)c1
C 0.47 3.99 -2.80
H 2.26 -3.88 0.56
O -0.28 -3.23 2.21
H -1.35 -1.30 2.41
H 1.39 4.09 -3.37
H -2.43 0.92 2.65
H 0.76 0.16 -1.03
C -1.13 -0.50 1.72
H 1.03 -1.95 -0.35
H -0.78 3.48 -0.74
C -0.54 1.56 -0.09
C 1.22 -4.21 0.65
H 0.35 4.83 -2.13
C 0.50 2.67 -2.07
C 0.07 0.32 -0.23
C -0.23 -0.71 0.68
C 0.37 -3.07 1.19
C -1.73 0.75 1.84
H -0.37 3.98 -3.50
H 0.52 -5.04 2.20
H 0.86 -4.47 -0.35
C -1.45 1.77 0.96
H -1.92 2.74 1.07
N 0.43 -1.93 0.46
O 1.16 1.72 -2.47
O 1.13 -5.31 1.50
N -0.29 2.63 -0.95

* * *

**Bond dissociation enthalpy by substituent, calculated (isolated molecules, 298.15 K, ±2 kJ/mol)**

substituent: molecule; product; bond dissociation enthalpy (kJ/mol)
- vinyl: C=CCNC(=O)OCOC(C)=O; [CH2]C=C + CC(=O)OCOC([NH])=O; 345.9
- ethynyl: C#CCNC(=O)OCOC(C)=O; C#C[CH2] + CC(=O)OCOC([NH])=O; 350.1
- phenyl: CC(=O)OCOC(=O)NCc1ccccc1; CC(=O)OCOC([NH])=O + [CH2]c1ccccc1; 353.2
- cyano: CC(=O)OCOC(=O)NCC#N; CC(=O)OCOC([NH])=O + [CH2]C#N; 361.1
- formyl: CC(=O)OCOC(=O)NCC=O; CC(=O)OCOC([NH])=O + [CH2]C=O; 375.9
- methylthio: CSCNC(=O)OCOC(C)=O; [CH2]SC + CC(=O)OCOC([NH])=O; 380.1
- mercapto: CC(=O)OCOC(=O)NCS; CC(=O)OCOC([NH])=O + [CH2]S; 385.2
- dimethylamino: CC(=O)OCOC(=O)NCN(C)C; CC(=O)OCOC([NH])=O + [CH2]N(C)C; 386.8
- acetyl: CC(=O)CNC(=O)OCOC(C)=O; [CH2]C(C)=O + CC(=O)OCOC([NH])=O; 389.1
- carboxy: CC(=O)OCOC(=O)NCC(=O)O; CC(=O)OCOC([NH])=O + [CH2]C(=O)O; 389.8
- methoxycarbonyl: COC(=O)CNC(=O)OCOC(C)=O; [CH2]C(=O)OC + CC(=O)OCOC([NH])=O; 391.1
- amino: CC(=O)OCOC(=O)NCN; CC(=O)OCOC([NH])=O + [CH2]N; 394.5
- cyclopropyl: CC(=O)OCOC(=O)NCC1CC1; CC(=O)OCOC([NH])=O + [CH2]C1CC1; 399.5
- carbamoyl: CC(=O)OCOC(=O)NCC(N)=O; CC(=O)OCOC([NH])=O + [CH2]C(N)=O; 401.0
- H: CNC(=O)OCOC(C)=O; [CH3] + CC(=O)OCOC([NH])=O; 403.6
- chloro: CC(=O)OCOC(=O)NCCl; CC(=O)OCOC([NH])=O + [CH2]Cl; 404.0
- methyl: CCNC(=O)OCOC(C)=O; [CH2]C + CC(=O)OCOC([NH])=O; 406.1
- bromo: CC(=O)OCOC(=O)NCBr; CC(=O)OCOC([NH])=O + [CH2]Br; 408.4
- ethyl: CCCNC(=O)OCOC(C)=O; [CH2]CC + CC(=O)OCOC([NH])=O; 410.1
- methoxy: COCNC(=O)OCOC(C)=O; [CH2]OC + CC(=O)OCOC([NH])=O; 411.5
- trifluoromethyl: CC(=O)OCOC(=O)NCC(F)(F)F; CC(=O)OCOC([NH])=O + [CH2]C(F)(F)F; 411.7
- nitro: CC(=O)OCOC(=O)NC[N+](=O)[O-]; CC(=O)OCOC([NH])=O + [CH2][N+](=O)[O-]; 412.6
- isopropyl: CC(=O)OCOC(=O)NCC(C)C; CC(=O)OCOC([NH])=O + [CH2]C(C)C; 413.0
- hydroxymethyl: CC(=O)OCOC(=O)NCCO; CC(=O)OCOC([NH])=O + [CH2]CO; 415.7
- tert-butyl: CC(=O)OCOC(=O)NCC(C)(C)C; CC(=O)OCOC([NH])=O + [CH2]C(C)(C)C; 416.2
- hydroxy: CC(=O)OCOC(=O)NCO; CC(=O)OCOC([NH])=O + [CH2]O; 416.8
- aminomethyl: CC(=O)OCOC(=O)NCCN; CC(=O)OCOC([NH])=O + [CH2]CN; 417.1
- acetoxy: CC(=O)OCNC(=O)OCOC(C)=O; [CH2]OC(C)=O + CC(=O)OCOC([NH])=O; 419.0

Reply.
1